<<<
Crystal structure (computed, ±0.7 kcal/mol per atom)

MgSn2O4
Space group Cm (No. 8), 84 atoms in the conventional cell
Cell: a = 10.825 Å, b = 6.186 Å, c = 18.289 Å, β = 96.17 °
Mg ×2 at 0.1361 0.0000 0.8759; neighbours 5 O at 1.99–2.36 Å
Mg ×2 at 0.3625 0.5000 0.6361; neighbours 4 O at 2.01–2.08 Å
Mg ×2 at 0.1151 0.5000 0.8209; neighbours 6 O at 2.07–2.15 Å
Mg ×2 at 0.2317 0.0000 0.3179; neighbours 4 O at 2.02–2.11 Å
Mg ×2 at 0.0040 0.0000 0.4952; neighbours 6 O at 2.04–2.29 Å
Mg ×2 at 0.3752 0.0000 0.1781; neighbours 6 O at 2.06–2.25 Å
Sn ×4 at 0.3667 0.2514 0.8229; neighbours 6 O at 1.99–2.16 Å
Sn ×2 at 0.0191 0.5000 0.6209; neighbours 4 O at 2.12–2.92 Å
Sn ×2 at 0.4936 0.0000 0.9737; neighbours 3 O at 2.23 Å
Sn ×4 at 0.2505 0.7525 0.4991; neighbours 6 O at 2.00–2.17 Å
Sn ×2 at 0.3899 0.5000 0.2988; neighbours 4 O at 2.12–2.91 Å
Sn ×4 at 0.1234 0.2509 0.1781; neighbours 6 O at 2.03–2.15 Å
Sn ×2 at 0.1223 0.0000 0.7008; neighbours 4 O at 2.04–2.80 Å
Sn ×2 at 0.0021 0.5000 0.3799; neighbours 4 O at 2.05–2.78 Å
Sn ×2 at 0.3613 0.5000 0.0650; neighbours 3 O at 2.05–2.13 Å
O ×4 at 0.0340 0.7364 0.8877; neighbours 2 Mg at 1.99–2.15 Å, 2 Sn at 2.06–2.23 Å
O ×2 at 0.4291 0.0000 0.7658; neighbours 3 Sn at 2.03–2.92 Å, 1 Mg at 2.15 Å
O ×2 at 0.3200 0.0000 0.8964; neighbours 1 Mg at 1.99 Å, 3 Sn at 2.15–2.23 Å
O ×4 at 0.4166 0.7387 0.5701; neighbours 2 Mg at 2.03–2.29 Å, 2 Sn at 2.10 Å
O ×2 at 0.4170 0.5000 0.7486; neighbours 1 Mg at 2.08 Å, 3 Sn at 2.16–2.47 Å
O ×2 at 0.3228 0.5000 0.4489; neighbours 3 Sn at 2.01–2.91 Å, 1 Mg at 2.05 Å
O ×4 at 0.1856 0.7780 0.7781; neighbours 2 Sn at 2.04 Å, 2 Mg at 2.07–2.36 Å
O ×2 at 0.2959 0.5000 0.8737; neighbours 2 Sn at 1.99 Å, 1 Mg at 2.09 Å
O ×2 at 0.1996 0.5000 0.5724; neighbours 1 Mg at 2.01 Å, 3 Sn at 2.17–2.23 Å
O ×4 at 0.2873 0.2333 0.2516; neighbours 2 Mg at 2.02–2.25 Å, 2 Sn at 2.11 Å
O ×2 at 0.3041 0.0000 0.4297; neighbours 1 Mg at 2.11 Å, 3 Sn at 2.11–2.42 Å
O ×4 at 0.0799 0.2548 0.4448; neighbours 2 Sn at 2.00–2.05 Å, 1 Mg at 2.04 Å
O ×2 at 0.1962 0.0000 0.1257; neighbours 2 Sn at 2.03 Å, 1 Mg at 2.07 Å
O ×2 at 0.1848 0.0000 0.5563; neighbours 3 Sn at 2.03–2.80 Å, 1 Mg at 2.15 Å
O ×2 at 0.0707 0.0000 0.2500; neighbours 1 Mg at 2.03 Å, 3 Sn at 2.15–2.24 Å
O ×2 at 0.1991 0.5000 0.1216; neighbours 3 Sn at 2.07–2.13 Å
O ×4 at 0.4497 0.2532 0.1243; neighbours 2 Sn at 2.03–2.05 Å, 1 Mg at 2.06 Å
O ×2 at 0.0556 0.5000 0.2344; neighbours 3 Sn at 2.03–2.78 Å, 1 Mg at 2.11 Å
Volume 101.5 Å³ per formula unit, formation energy -324 kcal/mol

-----

## Polymorphs of Li8TiS6 (calculated, machine-learned potential, ±7 meV/atom)

A) R-3, 230.2 Å³ per formula unit, energy above the lowest 20 meV/atom; a = 6.632 Å, c = 18.132 Å
   Li: 4 to 6 S at 2.34–2.77 Å
   Ti: 6 S at 2.48 Å
   S: 6 Li at 2.34–2.77 Å, 1 Ti at 2.48 Å

B) Pna2_1, 257.8 Å³ per formula unit, energy above the lowest 46 meV/atom; a = 14.759 Å, b = 6.841 Å, c = 10.213 Å
   Li: 4 S at 2.36–2.81 Å
   Ti: 4 S at 2.21–2.27 Å
   S: 0 to 1 Ti at 2.21–2.27 Å, 4 to 8 Li at 2.36–2.81 Å

C) P6_3cm, 267.8 Å³ per formula unit, energy above the lowest 0 meV/atom; a = 6.826 Å, c = 13.273 Å
   Li: 4 S at 2.42–2.64 Å
   Ti: 4 S at 2.24–2.30 Å
   S: 0 to 1 Ti at 2.24–2.30 Å, 4 to 7 Li at 2.42–2.64 Å


## Polymorphs of Li8VO5F (±2 kcal/mol)

1) P6_3, 141.6 Å³ per formula unit, relative energy 4.9 kcal/mol
   Li: 3 to 4 O at 1.86–2.18 Å, 0 to 1 F at 2.00–2.15 Å
   V: 4 O at 1.86–2.01 Å
   O: 0 to 1 V at 1.86–2.01 Å, 4 to 7 Li at 1.86–2.18 Å
>>>

Copy the lines further up from the one with "0.4291 0.0000" on.

O ×2 at 0.4291 0.0000 0.7658; neighbours 3 Sn at 2.03–2.92 Å, 1 Mg at 2.15 Å
O ×2 at 0.3200 0.0000 0.8964; neighbours 1 Mg at 1.99 Å, 3 Sn at 2.15–2.23 Å
O ×4 at 0.4166 0.7387 0.5701; neighbours 2 Mg at 2.03–2.29 Å, 2 Sn at 2.10 Å
O ×2 at 0.4170 0.5000 0.7486; neighbours 1 Mg at 2.08 Å, 3 Sn at 2.16–2.47 Å
O ×2 at 0.3228 0.5000 0.4489; neighbours 3 Sn at 2.01–2.91 Å, 1 Mg at 2.05 Å
O ×4 at 0.1856 0.7780 0.7781; neighbours 2 Sn at 2.04 Å, 2 Mg at 2.07–2.36 Å
O ×2 at 0.2959 0.5000 0.8737; neighbours 2 Sn at 1.99 Å, 1 Mg at 2.09 Å
O ×2 at 0.1996 0.5000 0.5724; neighbours 1 Mg at 2.01 Å, 3 Sn at 2.17–2.23 Å
O ×4 at 0.2873 0.2333 0.2516; neighbours 2 Mg at 2.02–2.25 Å, 2 Sn at 2.11 Å
O ×2 at 0.3041 0.0000 0.4297; neighbours 1 Mg at 2.11 Å, 3 Sn at 2.11–2.42 Å
O ×4 at 0.0799 0.2548 0.4448; neighbours 2 Sn at 2.00–2.05 Å, 1 Mg at 2.04 Å
O ×2 at 0.1962 0.0000 0.1257; neighbours 2 Sn at 2.03 Å, 1 Mg at 2.07 Å
O ×2 at 0.1848 0.0000 0.5563; neighbours 3 Sn at 2.03–2.80 Å, 1 Mg at 2.15 Å
O ×2 at 0.0707 0.0000 0.2500; neighbours 1 Mg at 2.03 Å, 3 Sn at 2.15–2.24 Å
O ×2 at 0.1991 0.5000 0.1216; neighbours 3 Sn at 2.07–2.13 Å
O ×4 at 0.4497 0.2532 0.1243; neighbours 2 Sn at 2.03–2.05 Å, 1 Mg at 2.06 Å
O ×2 at 0.0556 0.5000 0.2344; neighbours 3 Sn at 2.03–2.78 Å, 1 Mg at 2.11 Å
Volume 101.5 Å³ per formula unit, formation energy -324 kcal/mol

-----

## Polymorphs of Li8TiS6 (calculated, machine-learned potential, ±7 meV/atom)

A) R-3, 230.2 Å³ per formula unit, energy above the lowest 20 meV/atom; a = 6.632 Å, c = 18.132 Å
   Li: 4 to 6 S at 2.34–2.77 Å
   Ti: 6 S at 2.48 Å
   S: 6 Li at 2.34–2.77 Å, 1 Ti at 2.48 Å

B) Pna2_1, 257.8 Å³ per formula unit, energy above the lowest 46 meV/atom; a = 14.759 Å, b = 6.841 Å, c = 10.213 Å
   Li: 4 S at 2.36–2.81 Å
   Ti: 4 S at 2.21–2.27 Å
   S: 0 to 1 Ti at 2.21–2.27 Å, 4 to 8 Li at 2.36–2.81 Å

C) P6_3cm, 267.8 Å³ per formula unit, energy above the lowest 0 meV/atom; a = 6.826 Å, c = 13.273 Å
   Li: 4 S at 2.42–2.64 Å
   Ti: 4 S at 2.24–2.30 Å
   S: 0 to 1 Ti at 2.24–2.30 Å, 4 to 7 Li at 2.42–2.64 Å


## Polymorphs of Li8VO5F (±2 kcal/mol)

1) P6_3, 141.6 Å³ per formula unit, relative energy 4.9 kcal/mol
   Li: 3 to 4 O at 1.86–2.18 Å, 0 to 1 F at 2.00–2.15 Å
   V: 4 O at 1.86–2.01 Å
   O: 0 to 1 V at 1.86–2.01 Å, 4 to 7 Li at 1.86–2.18 Å